The Hive Fleet has descended, and their numbers are innumerable! Expect to face a huge number of opponents, and don’t expect to win. After each match, you will progress to the next level regardless of the result. This means that there is no chance to reattempt each level, and each battle will be different!

Each level is heavily themed and may require a different approach. To make sure you all have the best chance of dealing maximum damage before your inevitable demise, we have a small overview of each wave of the Horde. Each brief is not the whole picture, but gives the core theme and elements to prepare around. We want to make sure you have the best chance, and plenty of fun!
Good luck; you’re going to need it!
Horde I
Lead Organism: Hive Tyrant
General Composition: Endless Gaunts
Expect: Termagant; Hormagaunts
Primary Characteristics: Endless
Horde II
Lead Organism: Genstealer Patriarch
General Composition: Mixed Infantry Assault
Expect: Hybrids, Aberrants
Primary Characteristics: Mixed
Horde III
Lead Organism: Tervigon
General Composition: Termagants
Expect: Termagants [All varieties]
Primary Characteristics: Endless
Horde IV
Lead Organism: Parasite of Mortrex
General Composition: Preliminary Assault Organisms
Expect: Genestealers, Lictor Variants
Unrelated to the page above, a table of results:
+++
Calculated forces (±0.009 eV/Å), one bond to hydrogen stretched or pressed. Atoms in the order of the SMILES, hydrogens last

| molecule | bond | relaxed length (Å) | length (Å) | force on H, away from its neighbour (eV/Å) | energy above the relaxed shape (eV) |
| --- | --- | --- | --- | --- | --- |
| O/C(=C\C1CCC1)Cc1ccco1 | C10–H25 | 1.075 | 0.989 | 4.033 | 0.160 |
| CN(CC(C)(C)C)C(=O)CC(F)(F)F | C5–H20 | 1.090 | 0.959 | 6.375 | 0.367 |


**Bond lengths and angles (computed, gas phase, atoms numbered as in the SMILES, hydrogens last)**

CC(=O)N[C@@H]1N[C@H]1OC(C)=O:

bond: length (Å)
C1-C2: 1.508
C2=O3: 1.217
C2-N4: 1.363
N4-C5: 1.419
C5-N6: 1.464
N6-C7: 1.447
C7-O8: 1.406
O8-C9: 1.361
C9-C10: 1.497
C9=O11: 1.199
C7-C5: 1.473

angle: value (degrees)
C1-C2-O3: 122.5
C1-C2-N4: 115.6
O3-C2-N4: 122.0
C2-N4-C5: 121.4
N4-C5-N6: 114.1
N4-C5-C7: 122.4
N6-C5-C7: 59.0
C5-N6-C7: 60.8
N6-C7-O8: 114.4
N6-C7-C5: 60.2
O8-C7-C5: 116.8
C7-O8-C9: 114.9
O8-C9-C10: 110.6
O8-C9-O11: 123.0

CN(C)C1=CC(=O)C=CC1=O:

bond: length (Å)
C1-N2: 1.447
N2-C3: 1.459
N2-C4: 1.370
C4=C5: 1.363
C5-C6: 1.456
C6=O7: 1.224
C6-C8: 1.480
C8=C9: 1.336
C9-C10: 1.477
C10=O11: 1.217
C10-C4: 1.507

angle: value (degrees)
C1-N2-C3: 112.5
C1-N2-C4: 116.8
C3-N2-C4: 120.8
N2-C4-C5: 123.5
N2-C4-C10: 118.0
C5-C4-C10: 118.1
C4-C5-C6: 123.0
C5-C6-O7: 121.8
C5-C6-C8: 118.1
O7-C6-C8: 120.0
C6-C8-C9: 120.5
C8-C9-C10: 121.9
C9-C10-O11: 119.5
C9-C10-C4: 118.0

FC(F)(F)C/C=C/c1cccc(C(F)(F)F)c1:

bond: length (Å)
F1-C2: 1.338
C2-F3: 1.336
C2-F4: 1.340
C2-C5: 1.508
C5-C6: 1.495
C6=C7: 1.336
C7-C8: 1.468
C8:C9: 1.399
C9:C10: 1.387
C10:C11: 1.391
C11:C12: 1.389
C12-C13: 1.500
C13-F14: 1.337
C13-F15: 1.337
C13-F16: 1.341
C12:C17: 1.389
C17:C8: 1.395

angle: value (degrees)
F1-C2-F3: 107.3
F1-C2-F4: 107.2
F1-C2-C5: 111.0
F3-C2-F4: 107.2
F3-C2-C5: 112.2
F4-C2-C5: 111.6
C2-C5-C6: 112.4
C5-C6-C7: 122.7
C6-C7-C8: 126.1
C7-C8-C9: 122.9
C7-C8-C17: 118.6
C9-C8-C17: 118.4
C8-C9-C10: 120.8
C9-C10-C11: 120.5

CC(=O)Nc1cc(CCOC(F)(F)F)ncc1C#N:

bond: length (Å)
C1-C2: 1.506
C2=O3: 1.210
C2-N4: 1.385
N4-C5: 1.385
C5:C6: 1.394
C6:C7: 1.390
C7-C8: 1.503
C8-C9: 1.512
C9-O10: 1.441
O10-C11: 1.336
C11-F12: 1.339
C11-F13: 1.321
C11-F14: 1.338
C7:N15: 1.341
N15:C16: 1.326
C16:C17: 1.393
C17-C18: 1.428
C18#N19: 1.160
C17:C5: 1.407

angle: value (degrees)
C1-C2-O3: 123.4
C1-C2-N4: 113.3
O3-C2-N4: 123.2
C2-N4-C5: 127.8
N4-C5-C6: 124.6
N4-C5-C17: 118.2
C6-C5-C17: 117.1
C5-C6-C7: 118.8
C6-C7-C8: 120.5
C6-C7-N15: 124.1
C8-C7-N15: 115.3
C7-C8-C9: 111.4
C8-C9-O10: 106.5
C9-O10-C11: 115.2

CP(C)NC(=O)[C@@]1(Cl)C[C@@H]2C[C@@H]2[C@@H]([N+](=O)[O-])C1:

bond: length (Å)
C1-P2: 1.828
P2-C3: 1.827
P2-N4: 1.742
N4-C5: 1.354
C5=O6: 1.218
C5-C7: 1.547
C7-Cl8: 1.813
C7-C9: 1.532
C9-C10: 1.511
C10-C11: 1.502
C11-C12: 1.505
C12-C13: 1.512
C13-N14: 1.507
N14=O15: 1.220
N14-O16: 1.221
C13-C17: 1.524
C17-C7: 1.525
C12-C10: 1.506

angle: value (degrees)
C1-P2-C3: 100.0
C1-P2-N4: 101.4
C3-P2-N4: 101.4
P2-N4-C5: 127.9
N4-C5-O6: 124.3
N4-C5-C7: 118.8
O6-C5-C7: 116.9
C5-C7-Cl8: 111.4
C5-C7-C9: 108.0
C5-C7-C17: 107.5
Cl8-C7-C9: 110.1
Cl8-C7-C17: 108.6
C9-C7-C17: 111.3
C7-C9-C10: 115.7

N#Cc1cccc2ccc(C(N)=O)cc12:

bond: length (Å)
N1#C2: 1.159
C2-C3: 1.434
C3:C4: 1.377
C4:C5: 1.408
C5:C6: 1.372
C6:C7: 1.416
C7:C8: 1.418
C8:C9: 1.368
C9:C10: 1.415
C10-C11: 1.498
C11-N12: 1.361
C11=O13: 1.217
C10:C14: 1.374
C14:C15: 1.415
C15:C3: 1.425
C15:C7: 1.417

angle: value (degrees)
N1-C2-C3: 178.3
C2-C3-C4: 119.9
C2-C3-C15: 119.0
C4-C3-C15: 121.1
+++
(end of the data)
Primary Characteristics: Furious Charge
Horde V
Lead Organism: Jackal Alphus
General Composition: Infantry Ambush
Expect: Specialist Infantry, Mounted Support
Primary Characteristics: Endless, Scout, Outflank
Horde VI
Lead Organism: Swarmlord
General Composition: Heavy Infantry
Expect: Guard Variants, Warriors
Primary Characteristics: Mixed
Horde VII
Lead Organism: Hive Tyrant
General Composition: Airborne Assault
Expect: Gargoyles
Primary Characteristics: Endless
Horde VIII
Lead Organism: Genstealer Patriarch
General Composition: Heavy Infantry
Expect: Genestealers, Aberrants
Primary Characteristics: Fear, Berserk
Horde IX
Lead Organism: Tervigon
General Composition: Explosive Artillery
Expect: Support Fire, Mines, Venomthropes
Primary Characteristics: Barrage, Deathblow, Poison
Horde X
Lead Organism: Parasite of Mortrex
General Composition: Infantry Swarm with Monstrous Support
Expect: Hormagaunts, Carnifexes
Primary Characteristics: Endless, Berserk
Horde XI
Lead Organism: Jackal Alphus
General Composition: Combined Assault
Expect: Specialist Infantry, Mounted Support
Primary Characteristics: Scout, Outflank, Big Game Hunter
Horde XII
Lead Organism: Swarmlord
General Composition: Synapse Nexus
Expect: Zoanthropes, Maleceptors
Primary Characteristics: Psychic Link, Psionic Blast
Horde XIII
Lead Organism: Hive Tyrant
General Composition: Infantry Swarm with Monstrous Support
Expect: Termagants, Heavy Ranged Specialist
Primary Characteristics: Endless, Barrage
Horde XIV
Lead Organism: Genstealer Patriarch
General Composition: Combined Assault Force
Expect: Mounted Strike Force, Aberrants
Primary Characteristics: Furious Charge, Berserk, Scout
Relaxed molecules: calculated positions (Å); atoms in the order of the SMILES, hydrogens last

Cc1ccc([C@H]2COC2=O)cc1

Bonds of each atom but hydrogen, with their lengths:
C1: C2 1.501, H13 1.091, H14 1.088, H15 1.088
C2: C1 1.501, C3 1.396, C12 1.393
C3: C2 1.396, C4 1.387, H16 1.082
C4: C3 1.387, C5 1.396, H17 1.084
C5: C4 1.396, C6 1.497, C11 1.391
C6: C5 1.497, C7 1.537, C9 1.532, H18 1.088
C7: C6 1.537, O8 1.464, H19 1.086, H20 1.086
O8: C7 1.464, C9 1.369
C9: C6 1.532, O8 1.369, O10 1.185
O10: C9 1.185
C11: C5 1.391, C12 1.391, H21 1.082
C12: C2 1.393, C11 1.391, H22 1.082

atom x y z
C1 -1.122 -2.083 -2.770
C2 -0.693 -1.143 -1.681
C3 -0.071 -1.621 -0.526
C4 0.359 -0.753 0.467
C5 0.174 0.624 0.335
C6 0.622 1.560 1.414
C7 0.180 1.286 2.860
O8 1.574 1.118 3.273
C9 2.020 1.326 1.995
O10 3.138 1.294 1.602
C11 -0.445 1.106 -0.814
C12 -0.874 0.232 -1.808
H13 -0.312 -2.242 -3.483
H14 -1.401 -3.054 -2.365
H15 -1.972 -1.685 -3.320
H16 0.080 -2.686 -0.405
H17 0.850 -1.152 1.347
H18 0.493 2.598 1.113
H19 -0.373 0.363 3.004
H20 -0.278 2.115 3.392
H21 -0.594 2.171 -0.934
H22 -1.357 0.627 -2.692

CO[C@H]1CCC=C[C@@H]1Cc1ccccc1

Bonds of each atom but hydrogen, with their lengths:
C1: O2 1.410, H16 1.095, H17 1.087, H18 1.093
O2: C1 1.410, C3 1.418
C3: O2 1.418, C4 1.521, C8 1.520, H19 1.100
C4: C3 1.521, C5 1.525, H20 1.091, H21 1.092
C5: C4 1.525, C6 1.501, H22 1.093, H23 1.094
C6: C5 1.501, C7 1.335, H24 1.083
C7: C6 1.335, C8 1.505, H25 1.085
C8: C3 1.520, C7 1.505, C9 1.542, H26 1.097
C9: C8 1.542, C10 1.503, H27 1.089, H28 1.092
C10: C9 1.503, C11 1.397, C15 1.396
C11: C10 1.397, C12 1.390, H29 1.082
C12: C11 1.390, C13 1.391, H30 1.081
C13: C12 1.391, C14 1.391, H31 1.081
C14: C13 1.391, C15 1.390, H32 1.082
C15: C10 1.396, C14 1.390, H33 1.082

atom x y z
C1 -2.926 -0.715 0.789
O2 -1.678 -0.849 1.431
C3 -0.777 0.203 1.125
C4 -1.083 1.481 1.890
C5 -0.153 2.599 1.430
C6 1.271 2.129 1.370
C7 1.610 0.838 1.396
C8 0.620 -0.294 1.459
C9 1.045 -1.488 0.580
C10 0.937 -1.237 -0.898
C11 -0.170 -1.704 -1.610
C12 -0.304 -1.454 -2.971
C13 0.672 -0.729 -3.646
C14 1.783 -0.264 -2.950
C15 1.913 -0.518 -1.590
H16 -2.802 -0.649 -0.297
H17 -3.506 -1.602 1.030
H18 -3.475 0.165 1.133
H19 -0.830 0.414 0.047
H20 -2.124 1.774 1.744
H21 -0.940 1.289 2.955
H22 -0.229 3.454 2.106
H23 -0.459 2.965 0.445
H24 2.049 2.880 1.309
H25 2.660 0.566 1.377
H26 0.586 -0.669 2.489
H27 0.420 -2.340 0.844
H28 2.075 -1.747 0.836
H29 -0.931 -2.267 -1.085
H30 -1.167 -1.827 -3.505
H31 0.574 -0.536 -4.705
H32 2.552 0.293 -3.468
H33 2.784 -0.156 -1.059

C=C(C)c1ccc(CC#N)cc1

Bonds of each atom but hydrogen, with their lengths:
C1: C2 1.339, H13 1.080, H14 1.080
C2: C1 1.339, C3 1.502, C4 1.481
C3: C2 1.502, H15 1.088, H16 1.091, H17 1.092
C4: C2 1.481, C5 1.398, C12 1.398
C5: C4 1.398, C6 1.387, H18 1.081
C6: C5 1.387, C7 1.393, H19 1.081
C7: C6 1.393, C8 1.510, C11 1.391
C8: C7 1.510, C9 1.467, H20 1.090, H21 1.090
C9: C8 1.467, N10 1.156
N10: C9 1.156
C11: C7 1.391, C12 1.389, H22 1.084
C12: C4 1.398, C11 1.389, H23 1.080

atom x y z
C1 0.097 -2.156 2.525
C2 -0.050 -2.041 1.199
C3 -0.286 -3.253 0.343
C4 0.036 -0.726 0.524
C5 -0.313 0.454 1.188
C6 -0.200 1.688 0.564
C7 0.259 1.779 -0.748
C8 0.377 3.122 -1.428
C9 -0.787 3.421 -2.269
N10 -1.706 3.650 -2.931
C11 0.585 0.609 -1.426
C12 0.469 -0.626 -0.802
H13 0.314 -1.304 3.152
H14 0.020 -3.119 3.008
H15 -0.439 -4.133 0.964
H16 -1.159 -3.118 -0.297
H17 0.567 -3.449 -0.310
H18 -0.696 0.404 2.198
H19 -0.483 2.586 1.096
Horde XV
Lead Organism: Tervigon
General Composition: Psychic Monstrosities
Expect: Zoanthropes, Larger Synapse Creatures
Primary Characteristics: Psychic Link, Psionic Blast
Horde XVI
Lead Organism: Parasite of Mortrex
General Composition: Crusher Stampede with Infantry Support
Expect: Carnifexes
Primary Characteristics: Endless, Berserk
Horde XVII
Lead Organism: Jackal Alphus
General Composition: Combined Assault
Expect: Specialist Infantry, Mounted Support
Primary Characteristics: Scout, Outflank, Big Game Hunter
Lead Organism: Swarmlord
General Composition: Elite Threats
Expect: Norns, Lictors
Primary Characteristics: Fear, Target Acquired
Horde XIX
Lead Organism: Hive Tyrant
General Composition: Airborne Supremacy
Expect: Crones, Harpys, Harridans
Primary Characteristics: Mixed
Horde XX
Lead Organism: Genstealer Patriarch
General Composition: Combined Assault Force
Expect: Rockgrinders, Aberrants, Elite Infantry Support
Primary Characteristics: Furious Charge, Berserk, Poison
Horde XXI
Lead Organism: Tervigon
General Composition: Synapse and Poison Attrition
Expect: Bio Titans, Termagants, Node Beasts
Primary Characteristics: Psionic Blast, Poison
Horde XXII
Lead Organism: Parasite of Mortrex
General Composition: Underground Assault
Expect: Raveners, Lictor Variants
Primary Characteristics: Furious Charge
Lead Organism: Jackal Alphus
General Composition: Mounted Assault with Specialist Infantry
Expect: Ridgerunners, Specialist Infantry
Primary Characteristics: Scout, Outflank, Big Game Hunter
Horde XXIV
Lead Organism: Swarmlord
General Composition: Elite Heavy Infantry
Expect: Warriors, Tyrants
Primary Characteristics: Mixed
Looks exciting
If the chaos horde campaign is anything to go by, I’ll stick to the normal gameplay mode thank you very much.
This whole event is bullshit, whoever brainfarted should be beaten with their own broken legs, thank you for taking the fun out of wh40k and leaving only the grimm.
Hahahahahaha what a salty bunch
I’m actually enjoying the new mode. Up to lvl 14, one loss so far
I can beat that. Im at lvl 1000 and have minus 15 losses so far.
i can understand the idea of these campaigns but 24 victories to reach with super long fights and with a “fast mode” too slow by far…
It’s just too much.
This game really don’t respect the time of its players.
i’ve not bought any fancy cards, just the odd battlepass over the years, and managed to place in the 30s on this event.
I don’t think people managed to figure out how to win. wasn’t easy, had a ton of fun. thank you.